The 2012 AGM has been and gone with the meeting opening at 6.30pm and the members being welcomed to the AGM by the club president Geoff Bamford. Terry Gliddon was asked to stand in for Dave Rayner who could not attend this year because of work commitments. First item of business was the financial report given by Terry Gliddon which was read out highlighting the cash flows in and out for club business such as the cost of T shirts, website and the printing of newsletters. The number of financial members was estimated to be between 206 & 269 and an overall funds increase showed the club to be in a healthy financial state. Additional funds raised for the construction of the club racer also showed a healthy balance. Second item on the agenda was a report on the Club racer by Ivan Hoey and Kevin Boss which resulted in some lively discussion and an in depth question and answer session ending in a resolution continue with additional fund raising efforts to supply tyres etc. as and when needed. Terry Gliddon also showed the members some light weight crankshaft components he bought along to the meeting and explained some of the difficulties in getting some things done where CNC machining is required and Jurgen Van Den Bos volunteered his engineering business as a possible solution to this problem in future. It was also suggested
that the Broadford Bike Bonanza be
a possible opportunity for members to
ride the club racer next year on day
licenses. It was explained the this
~~~
Relaxed crystal structures (calculated, machine-learned potential, ±1.2 kcal/mol per atom)

NaTmS2
Space group R-3m (No. 166), 12 atoms in the conventional cell
Cell: a = 3.915 Å, c = 19.686 Å
Na ×3 at 0.6667 0.3333 0.8333; neighbours 6 S at 2.89 Å
Tm ×3 at 0.0000 0.0000 0.0000; neighbours 6 S at 2.70 Å
S ×6 at 0.0000 0.0000 0.7421; neighbours 3 Tm at 2.70 Å, 3 Na at 2.89 Å
Volume 87.1 Å³ per formula unit, formation energy -197 kcal/mol

BaSr4U3O14
Space group Cmce (No. 64), 88 atoms in the conventional cell
Cell: a = 11.329 Å, b = 11.333 Å, c = 10.950 Å
Ba ×4 at 0.5000 0.5000 0.5000; neighbours 8 O at 2.79–2.87 Å
Sr ×8 at 0.2500 0.4783 0.2500; neighbours 8 O at 2.48–3.15 Å
Sr ×8 at 0.0000 0.7516 0.2233; neighbours 7 O at 2.45–2.61 Å
U ×4 at 0.0000 0.5000 0.5000; neighbours 6 O at 1.93–2.14 Å
U ×8 at 0.2500 0.2500 0.5000; neighbours 6 O at 2.03–2.19 Å
O ×16 at 0.1700 0.6367 0.1175; neighbours 1 U at 2.03 Å, 2 Sr at 2.48–2.60 Å, 1 Ba at 2.79 Å
O ×16 at 0.6270 0.3800 0.0753; neighbours 2 U at 2.14–2.19 Å, 2 Sr at 2.61 Å
O ×8 at 0.0000 0.5658 0.3375; neighbours 1 U at 1.93 Å, 3 Sr at 2.45–3.15 Å
O ×16 at 0.1402 0.6743 0.8761; neighbours 1 U at 2.03 Å, 2 Sr at 2.45–2.54 Å, 1 Ba at 2.87 Å
Volume 351.5 Å³ per formula unit, formation energy -1757 kcal/mol

SrCoYO4
Space group I4mm (No. 107), 14 atoms in the conventional cell
Cell: a = 3.712 Å, c = 11.886 Å
Sr ×2 at 0.0000 0.0000 0.3569; neighbours 9 O at 2.36–2.65 Å
Y ×2 at 0.5000 0.5000 0.1366; neighbours 9 O at 2.26–2.64 Å
Co ×2 at 0.5000 0.5000 0.4952; neighbours 6 O at 1.87–2.00 Å
O ×2 at 0.0000 0.0000 0.1587; neighbours 1 Co at 1.94 Å, 1 Sr at 2.36 Å, 4 Y at 2.64 Å
O ×2 at 0.5000 0.5000 0.3266; neighbours 1 Co at 2.00 Å, 1 Y at 2.26 Å, 4 Sr at 2.65 Å
O ×4 at 0.5000 0.0000 0.0130; neighbours 2 Co at 1.87 Å, 2 Y at 2.37 Å, 2 Sr at 2.62 Å
Volume 81.9 Å³ per formula unit, formation energy -447 kcal/mol

Tl4Si5O12
Space group C2/c (No. 15), 84 atoms in the conventional cell
Cell: a = 9.185 Å, b = 11.599 Å, c = 12.971 Å, β = 94.23 °
Tl ×8 at 0.3965 0.4733 0.1238; neighbours 3 O at 2.44–2.68 Å
Tl ×8 at 0.1674 0.2002 0.1322; neighbours 3 O at 2.52–2.63 Å
Si ×8 at 0.0535 0.6966 0.0809; neighbours 4 O at 1.60–1.63 Å
Si ×8 at 0.2268 0.6103 0.8948; neighbours 4 O at 1.59–1.63 Å
Si ×4 at 0.0000 0.5077 0.2500; neighbours 4 O at 1.60 Å
O ×8 at 0.0437 0.5846 0.1545; neighbours 2 Si at 1.60–1.62 Å
O ×8 at 0.8620 0.4280 0.2136; neighbours 2 Si at 1.61–1.63 Å
O ×8 at 0.9033 0.7653 0.0630; neighbours 1 Si at 1.60 Å, 3 Tl at 2.52–2.60 Å
O ×8 at 0.1043 0.6509 0.9710; neighbours 2 Si at 1.62 Å
O ×8 at 0.1830 0.7756 0.1369; neighbours 2 Si at 1.63 Å
O ×8 at 0.3332 0.5117 0.9409; neighbours 1 Si at 1.59 Å, 3 Tl at 2.44–2.68 Å
Volume 344.5 Å³ per formula unit, formation energy -1205 kcal/mol

LiSr2Si3
Space group Fddd (No. 70), 96 atoms in the conventional cell, origin choice 2
Cell: a = 8.484 Å, b = 14.738 Å, c = 18.033 Å
Sr ×16 at 0.3750 0.3750 0.9991; neighbours 8 Si at 3.32–3.39 Å, 4 Li at 3.33 Å, 8 Sr at 4.24–4.53 Å
Sr ×16 at 0.8750 0.3750 0.9994; neighbours 10 Si at 3.23–3.41 Å, 2 Li at 3.34 Å, 8 Sr at 4.24–4.53 Å
Li ×16 at 0.6250 0.4580 0.1250; neighbours 3 Si at 2.53 Å, 6 Sr at 3.33 Å
Si ×32 at 0.8837 0.5444 0.1278; neighbours 2 Si at 2.37 Å, 1 Li at 2.54 Å, 6 Sr at 3.23–3.41 Å
Si ×16 at 0.1250 0.7866 0.1250; neighbours 2 Si at 2.37 Å, 1 Li at 2.53 Å, 6 Sr at 3.27–3.37 Å
Volume 140.9 Å³ per formula unit, formation energy -65 kcal/mol

LiV2P5O16
Space group Pc (No. 7), 48 atoms in the conventional cell
~~~
Back to the page.
particular event is not a race day but a
display day for older bikes to do laps
behind a lead rider making it a safe
experience and an excellent opportunity
to ride the bike around the track. Terry Gliddon proposed
the club investigate whether club
members could be given name tags
containing the club name and members
name and membership number. It was also proposed we
investigate the production of club belt
buckles for sale to augment the other
club related items like t-shirts, stubby
holders and caps etc. Dave Taylor then spoke
about the necessity for members to
understand the club's requirements for
issuing of club permits with regard to
restored and modified bikes and it was
decided to let each state clarify this
with the relevant bodies in their own
state. The positions of club President, Secretary, Treasurer and Web Manager were then declared vacant and nominations were called for to fill these positions. Geoff Bamford was re elected unopposed for the position of President. Rodney Johnson declared himself available for the position of club Secretary as did David Rayner in his absence, a vote was taken and Rodney was declared the new club secretary. John Chambers declared himself available for the position of club Treasurer as did David Rayner in his absence , a vote was taken and John Chambers was declared the new club treasurer. Terry Gliddon was re elected unopposed for the position of Web Manager for the club. David Rayner was applauded for his outstanding commitment to the club over many years as both Secretary and Treasurer and it was hoped that he enjoys a well earned rest. Phil Mester and his partner Wendy, our hosts for the weekend, were asked to be the judges of the best bike trophy and they agreed that Ron Jarmyn's XS2 be declared the winner. Longest travelled award went to Max Evens who rode from Mona Vale north of Sydney. The AGM shirt will be light blue if that colour is available and if not it will a shade of blue determined by the President. The members thanked Phil and Wendy for the excellent job they did as hosts for the AGM. Thanks to the twenty eight members who attended making this AGM the most successful ever held in Victoria. Special thanks to John Chambers who did all the cooking. L-R Pat Newman, Kevin Boss, Ivan Hoey, Colin Waltho (kneeling), Phil Benz, Mark Peatman, Lionel Boss (kneeling) Dave Taylor, Steve Carle, Frank Meade (kneeling) Rodney Johnson, Dave Skilbeck (kneeling), Kevin Palmer, Geoff Bamford, David Phillis, Colin Levy, Dale Wilkinson, David Bath, Terry Gliddon (kneeling) Ron Jarmyn, Rob Hird, John Chambers (kneeling), Herb Conlin, Phil Mester, Wayne Kennedy. Daryl Hutcheon, Max Evans and Rob McKie showed up after the group picture was taken. If I have any of these names misspelt or assigned to the wrong person please let me know so I can rectify the error. 08/11/2014